March 26, 2012

Jesus learned both carpentry and scripture at the side his father Joseph as he grew up.

“Where did this man get these things? What’s this wisdom that has been given him, that he even does miracles? Isn’t this the carpenter? Isn’t this Mary’s son? (Mark 6:2-3 NIV)

Throughout Lent, in church and Sunday School, we will be learning about the life of Jesus Christ from birth to death. Did you know Jesus had a day job? We don’t know much about what Jesus did from boyhood until the age of 30, when he began his ministry. But we do know he was a carpenter. In Mark, that’s how his neighbors still think of him.

[simulation data, not part of this piece]
<<<
Calculated positions (Å), a relaxed molecule. Atoms in the order of the SMILES, hydrogens last

## COC(=O)/C=C\[C@H]1C[C@H]1C=O

C5=C6 Z: C3 and C7 on the same side

21
COC(=O)/C=C\[C@H]1C[C@H]1C=O
C -3.704 0.380 -1.886
O -2.726 1.088 -1.119
C -1.607 0.386 -0.863
O -1.446 -0.749 -1.247
C -0.668 1.204 -0.072
C 0.541 0.805 0.348
C 1.174 -0.493 0.092
C 2.664 -0.564 -0.018
C 2.020 -1.163 1.196
C 2.186 -0.490 2.500
O 2.529 0.664 2.637
H -4.525 1.073 -2.023
H -3.288 0.080 -2.845
H -4.034 -0.506 -1.351
H -1.013 2.199 0.169
H 1.125 1.509 0.928
H 0.600 -1.190 -0.496
H 3.208 0.352 0.163
H 3.084 -1.239 -0.746
H 1.910 -2.237 1.246
H 1.968 -1.111 3.384


A relaxed molecule, calculated positions (Å). Atoms in the order of the SMILES, hydrogens last

O=C(/C=C\[C@@H](O)[SiH3])C(F)F:

18
O=C(/C=C\[C@@H](O)[SiH3])C(F)F
O 0.496 -0.809 1.529
C 0.681 -1.306 0.431
C 0.183 -0.829 -0.857
C -0.682 0.181 -1.081
C -1.425 1.055 -0.138
O -1.823 0.494 1.097
Si -0.419 2.654 0.162
C 1.589 -2.536 0.365
F 0.943 -3.543 -0.266
F 2.690 -2.238 -0.366
H 0.601 -1.336 -1.716
H -0.843 0.436 -2.123
H -2.347 1.362 -0.636
H -1.033 0.122 1.516
H 0.793 2.294 0.920
H -1.257 3.587 0.932
H -0.037 3.268 -1.127
H 1.889 -2.859 1.359

C5 [C@@H]: H13, O6, Si7 clockwise seen from C4
C3=C4 Z: C2 and C5 on the same side
>>>

Do you think Jesus suddenly began preaching and teaching at age 30, right out of the blue? I doubt it. He grew up in a faithful Jewish household, so he grew up talking about God. Born into the family of Joseph the carpenter, Jesus would have learned his father’s trade. Joseph was a carpenter and a faithful, righteous man. Jesus was a carpenter and the most righteous and faithful of men.

-- calculated results --
____________
# Geometry, calculated (isolated molecules, Å, at the energy minimum)

20
C6H10ClNO2
C -0.256 -0.132 -0.069
C -1.767 -0.089 -0.155
H -2.137 -1.079 0.133
H -3.367 0.174 -1.553
Cl 4.297 -0.882 0.975
H -0.966 1.771 -1.989
C -2.284 0.298 -1.534
H -2.135 0.602 0.608
C 0.300 -0.409 1.250
H 2.703 0.540 -0.014
O 2.032 -0.813 2.727
H 2.424 -1.140 -0.433
H 2.991 -0.943 2.717
C 1.620 -0.567 1.478
H -1.872 -0.389 -2.272
H -0.371 -0.504 2.092
C 2.658 -0.468 0.384
H -2.342 2.331 -1.316
N -1.970 1.653 -1.967
O 0.441 0.046 -1.062

Structure: NCCC(=O)/C=C(/O)CCl

20
C6H10ClNO2
H -0.746 1.563 0.927
C 1.308 -0.212 1.033
H 3.111 -1.224 1.540
H 0.935 -0.252 2.060
H -1.442 -0.839 -1.399
Cl -2.885 3.068 0.570
O -2.211 -0.214 -1.469
N 2.950 -1.117 -0.527
H 3.754 -1.722 -0.623
H 1.851 -2.279 0.903
C -1.977 0.738 -0.574
H 2.290 -1.389 -1.244
C -0.881 0.760 0.222
C -3.084 1.746 -0.590
C 2.331 -1.303 0.783
H 1.768 0.770 0.903
H -4.022 1.243 -0.368
O -0.011 -1.226 -0.682
H -3.152 2.180 -1.584
C 0.112 -0.289 0.120

Structure: NCCC(=O)/C=C(\O)CCl

24
C7H11F2NO3
H 1.591 -0.008 -2.411
C 1.869 2.067 -2.740
C -0.372 0.233 -0.645
C -0.967 0.403 0.722
N 0.406 1.127 -1.089
H -1.551 -2.647 -1.610
O -0.663 -0.861 -1.386
F 1.123 3.178 -2.967
O -0.628 -0.054 2.996
H -0.388 -0.369 4.972
H 1.103 -0.578 4.011
C 0.033 -0.761 4.054
C 0.985 0.900 -2.398
C -0.238 -0.409 1.766
H -0.889 1.453 0.986
H 0.225 0.804 -3.176
F 2.543 1.800 -3.893
H -0.152 -1.828 3.968
H -2.022 0.133 0.758
H 2.593 2.302 -1.961
H -1.125 -2.272 0.069
O 0.579 -1.264 1.540
C -1.523 -1.866 -0.858
H -2.532 -1.482 -0.709

Structure: COC(=O)C/C(=N/CC(F)F)OC

31
C10H19NO
H 2.673 -1.463 -1.375
H -0.818 0.454 1.847
H 1.360 0.312 -1.624
N 1.044 -0.284 -0.871
H 1.345 -1.365 2.204
H -0.535 1.248 -2.110
H -2.774 -0.448 0.583
H 2.890 -0.570 0.132
C -0.650 2.110 -1.451
C -0.690 -0.063 0.890
H -2.771 1.958 -1.832
H 1.170 -3.025 -0.352
C -2.105 2.240 -1.008
C 0.847 -2.070 1.532
C 0.542 0.559 0.221
H -1.253 -1.824 1.951
H 0.739 -2.999 2.095
H -2.323 3.273 -0.740
H -1.871 -0.211 -0.914
H 1.297 2.383 -0.571
H -0.873 -2.113 0.269
C 1.723 -2.360 0.315
C 0.320 1.992 -0.274
H -0.408 2.990 -2.051
C -0.547 -1.566 1.158
C 2.161 -1.135 -0.469
H -0.030 2.608 0.556
O -2.418 1.493 0.149
H 1.319 0.625 0.996
C -1.985 0.145 0.115
H 2.622 -2.895 0.631

Structure: C1CC[C@@H]2COCCC[C@@H]2NC1


Bond strengths of 1-cyanomethylnaphthalene (N#CCc1cccc2ccccc12), calculated (gas phase, 298.15 K, from a machine-learned potential, ±2 kJ/mol)

bond: radicals formed | bond dissociation enthalpy (kJ/mol)
- C-H: N#C[CH]c1cccc2ccccc12 + hydrogen atom ([H]) | 342.7
- C-C: [CH2]C#N + [c]1cccc2ccccc12 | 399.8
- C-C: [C]#N + [CH2]c1cccc2ccccc12 | 446.6
- C-H: N#CCc1cccc2ccc[c]c12 + hydrogen atom ([H]) | 467.4
- C-H: N#CCc1cccc2cc[c]cc12 + hydrogen atom ([H]) | 472.2
- C-H: N#CCc1cccc2c[c]ccc12 + hydrogen atom ([H]) | 473.1
- C-H: N#CCc1c[c]cc2ccccc12 + hydrogen atom ([H]) | 473.4
- C-H: N#CCc1cccc2[c]cccc12 + hydrogen atom ([H]) | 473.6
- C-H: N#CCc1[c]ccc2ccccc12 + hydrogen atom ([H]) | 474.6
- C-H: N#CCc1cc[c]c2ccccc12 + hydrogen atom ([H]) | 474.6
____________

Every aspect of Jewish life was shaped by relationship with God – right down to their houses, their clothes, their furniture and their food. Every project Jesus did for every family was a chance to talk faith. I imagine that as Jesus worked on building a home, he often discussed scripture with the guys working next to him. Over lunch, I can see them talking about the death of somebody’s aunt and offering each other the comfort of a loving God.

Carpenters make stuff. It’s a very satisfying profession. God also makes stuff – makes everything, in fact! How do we make a difference as we build and work in our little corner of the world?

In our daily lives we blend our faith and our vocation. For some of us, we have an open opportunity to talk about how being a Christian affects how we live, how we work, and the choices we make. For others, our witness is more about what we do and how we live our lives than what we say. For all of us, our children and grandchildren are learning from us.

What are you building each day? Are you building up the church with your ideas, your talents, your labor, your gifts, or your words? When your family, friends, and coworkers see you live your life, are they amazed at the difference you make because of your faith? “Isn’t this Bob’s daughter? Isn’t she a nurse? Where does she get such peace? How does she work such miracles?”

Don’t give up your day job. Just remember that, like Jesus, you are bi-vocational. There’s what you do. And then there’s the difference you make doing it. That’s God at work.

Next comes a data listing. The article continues afterwards.
~~~
Vibrations, computed (isolated molecules, harmonic)

O=C(N[C@@H]1C[C@@H]2CCCO[C@@H]21)c1cc2ccccc2cn1, C17H18N2O2

Vibrational wavenumbers, cm⁻¹: 17, 34, 41, 59, 96, 115, 171, 180, 188, 211, 250, 261, 325, 342, 345, 397, 417, 440, 473, 486, 488, 508, 522, 564, 585, 633, 644, 660, 672, 685, 755, 776, 779, 796, 810, 833, 854, 858, 873, 892, 913, 934, 938, 945, 952, 970, 973, 982, 1004, 1005, 1035, 1035, 1074, 1096, 1114, 1129, 1153, 1155, 1157, 1162, 1204, 1213, 1221, 1232, 1239, 1257, 1274, 1282, 1286, 1290, 1305, 1328, 1349, 1349, 1366, 1377, 1380, 1395, 1408, 1411, 1422, 1470, 1481, 1485, 1491, 1496, 1510, 1534, 1564, 1618, 1635, 1675, 1731, 2986, 3022, 3029, 3043, 3068, 3072, 3076, 3093, 3110, 3111, 3142, 3150, 3178, 3184, 3197, 3206, 3208, 3594
Zero-point energy: 203.7 kcal/mol
Entropy at 298.15 K (vibrations below 60 cm^-1 counted as 60): 548.4 J/(mol K)
Rotational constants (GHz): 0.977, 0.124, 0.113

O=C(N[C@@H]1C[C@H]2CCCO[C@@H]21)c1cc2ccccc2cn1, C17H18N2O2

Vibrational wavenumbers, cm⁻¹: 22, 33, 44, 67, 99, 120, 163, 185, 210, 224, 259, 272, 314, 343, 358, 398, 401, 438, 463, 473, 506, 513, 524, 526, 590, 600, 604, 656, 666, 711, 755, 780, 784, 796, 811, 823, 837, 873, 877, 895, 897, 934, 935, 953, 961, 970, 977, 982, 1004, 1028, 1035, 1037, 1060, 1081, 1123, 1142, 1154, 1158, 1163, 1187, 1197, 1209, 1213, 1220, 1242, 1246, 1270, 1285, 1287, 1302, 1308, 1326, 1341, 1348, 1374, 1380, 1395, 1399, 1420, 1421, 1438, 1470, 1483, 1483, 1490, 1502, 1509, 1534, 1555, 1618, 1636, 1675, 1731, 2969, 2991, 3028, 3037, 3046, 3079, 3082, 3091, 3097, 3118, 3150, 3158, 3179, 3185, 3197, 3205, 3208, 3592
Zero-point energy: 203.7 kcal/mol
Entropy at 298.15 K (vibrations below 60 cm^-1 counted as 60): 546.2 J/(mol K)
Rotational constants (GHz): 0.859, 0.129, 0.118

CC(=O)Oc1cccc(S(C)(=O)=O)c1, C9H10O4S

Vibrational wavenumbers, cm⁻¹: 31, 32, 56, 80, 86, 122, 170, 218, 260, 269, 290, 313, 338, 379, 438, 461, 495, 534, 544, 578, 602, 673, 693, 716, 784, 809, 870, 916, 931, 951, 976, 981, 1002, 1017, 1032, 1071, 1098, 1115, 1177, 1186, 1242, 1250, 1303, 1338, 1353, 1380, 1410, 1458, 1461, 1463, 1480, 1487, 1514, 1640, 1641, 1826, 3059, 3068, 3144, 3166, 3175, 3186, 3198, 3212, 3218, 3219
Zero-point energy: 113.2 kcal/mol
Entropy at 298.15 K (vibrations below 60 cm^-1 counted as 60): 494.8 J/(mol K)
Rotational constants (GHz): 1.154, 0.371, 0.312

CC(C)(C)/C(=C(\C(F)F)C1CCCCC1)c1ccc(Br)c(C#N)c1, C20H24BrF2N

Vibrational wavenumbers, cm⁻¹: 25, 27, 33, 51, 63, 78, 91, 114, 123, 130, 147, 154, 166, 182, 190, 215, 221, 236, 237, 251, 285, 300, 324, 335, 344, 352, 361, 385, 406, 422, 433, 437, 442, 489, 498, 517, 540, 557, 582, 631, 636, 681, 727, 742, 768, 787, 801, 807, 851, 854, 887, 893, 909, 922, 939, 944, 946, 951, 964, 984, 1004, 1039, 1053, 1054, 1056, 1061, 1071, 1078, 1094, 1119, 1131, 1160, 1170, 1186, 1210, 1234, 1241, 1246, 1262, 1276, 1282, 1294, 1297, 1307, 1334, 1336, 1350, 1368, 1378, 1388, 1390, 1391, 1401, 1407, 1410, 1417, 1422, 1441, 1487, 1488, 1490, 1490, 1493, 1494, 1498, 1505, 1511, 1512, 1519, 1523, 1599, 1632, 1664, 2282, 3013, 3014, 3023, 3033, 3037, 3039, 3042, 3043, 3047, 3074, 3076, 3079, 3092, 3099, 3102, 3106, 3116, 3123, 3127, 3155, 3181, 3185, 3192, 3213
Zero-point energy: 250.4 kcal/mol
Entropy at 298.15 K (vibrations below 60 cm^-1 counted as 60): 685.6 J/(mol K)
Rotational constants (GHz): 0.273, 0.121, 0.100

COC(=O)[C@@H]1CCN(C)C(=O)C1, C8H13NO3
~~~

Pastor Park